November 4, 2005
Re: ________ Bank – Stock Split and Related Matters
Dear Mr. ________:
This responds to your letter dated October 24, 2005, in which you ask that the referenced stock-split application submitted by your firm on September 22, 2005, be approved. The application was approved on October 26, 2005, and an approval letter and permit has been mailed to your office to the attention of Mr. ________.
This letter addresses the more fundamental issues regarding stock splits raised by your letter. The standard the Commissioner is to follow in determining whether or not to grant an application for a permit to effect a stock split, as set forth in Financial Code Section 693, is as follows: If the Commissioner finds that the proposal is fair, just, and equitable, he is to issue a permit; if he finds otherwise, he is to deny the application for a permit. Our present administrative guideline is that the resulting share price from the stock split will not be regarded as unduly low so long as the book value and expected market value are not less than $5 per share.
The way we apply our current standard, when making the determination that the resulting per share value is not unduly low, is to first look to the book value per share, the market value per share over the prior year, and the current trading price. After adjusting those measures to reflect the proposed stock split, if each indicator of value is $5 or more, we will normally find the proposal to be fair, just and equitable. However, when the resulting book value or market value per share falls below $5, we will not approve the application.
Unrelated to the text above, a table of results:
=====
## Relaxed crystal structures (computed, from a machine-learned potential, ±0.05 eV per atom)

### Ag7S2I2
Space group P1 (No. 1), 11 atoms in the conventional cell
Cell: a = 4.408 Å, b = 4.430 Å, c = 14.481 Å, α = 91.84 °, β = 98.38 °, γ = 114.58 °
Ag ×1 at 0.7245 0.2807 0.2827; neighbours 4 I at 2.80–2.93 Å
Ag ×1 at 0.2078 0.5209 0.9818; neighbours 3 S at 2.62–2.70 Å, 1 I at 3.24 Å
Ag ×1 at 0.4230 0.0028 0.6883; neighbours 3 S at 2.63–2.69 Å
Ag ×1 at 0.2933 0.8313 0.4021; neighbours 4 I at 2.79–2.99 Å
Ag ×1 at 0.1278 0.3828 0.7707; neighbours 3 S at 2.64–3.24 Å
Ag ×1 at 0.8152 0.7613 0.8342; neighbours 2 S at 2.46 Å
Ag ×1 at 0.5034 0.1409 0.8995; neighbours 3 S at 2.62–3.22 Å
S ×1 at 0.7662 0.6335 0.6649; neighbours 7 Ag at 2.46–3.24 Å
S ×1 at 0.8617 0.8898 0.0034; neighbours 7 Ag at 2.46–3.22 Å
I ×1 at 0.9916 0.2089 0.4743; neighbours 4 Ag at 2.79–2.93 Å
I ×1 at 0.3314 0.6041 0.2092; neighbours 5 Ag at 2.80–3.24 Å
Volume 253.0 Å³ per formula unit, formation energy -0.82 eV per formula unit

---

### KSrNdFeO6
Space group F-43m (No. 216), 40 atoms in the conventional cell
Cell: a = 8.059 Å
K ×4 at 0.5000 0.5000 0.0000; neighbours 12 O at 2.85 Å
Sr ×4 at 0.5000 0.0000 0.0000; neighbours 12 O at 2.85 Å
Nd ×4 at 0.7500 0.7500 0.7500; neighbours 6 O at 2.17 Å
Fe ×4 at 0.7500 0.7500 0.2500; neighbours 6 O at 1.85 Å
O ×24 at 0.4801 0.7500 0.7500; neighbours 1 Fe at 1.85 Å, 1 Nd at 2.17 Å, 2 Sr at 2.85 Å, 2 K at 2.85 Å
Volume 130.8 Å³ per formula unit, formation energy -21.96 eV per formula unit
Same arrangement of atoms: BaCoPrNbO6, KTbPrNbO6, NaSrHfWO6, CaNiEuBiO6

---

### Tm6Mn23
Space group Fm-3m (No. 225), 116 atoms in the conventional cell
Cell: a = 12.233 Å
Tm ×24 at 0.0000 0.0000 0.7027; neighbours 13 Mn at 3.00–3.64 Å, 4 Tm at 3.51 Å
Mn ×4 at 0.5000 0.5000 0.0000; neighbours 8 Mn at 2.54 Å, 6 Tm at 3.64 Å
Mn ×24 at 0.2500 0.7500 0.5000; neighbours 8 Mn at 2.50–2.69 Å, 4 Tm at 3.11 Å
Mn ×32 at 0.1200 0.1200 0.8800; neighbours 10 Mn at 2.54–2.93 Å, 3 Tm at 3.00 Å
Mn ×32 at 0.3247 0.3247 0.6753; neighbours 9 Mn at 2.50–2.68 Å, 3 Tm at 3.05 Å
Volume 457.6 Å³ per formula unit, formation energy -1.54 eV per formula unit
Same arrangement of atoms: Tb6Mn23, Lu6Mn23, Tb6Cu23, Pr6Mn23


## Relaxed crystal structure (±0.7 kcal/mol per atom)

### Li4Ni11O22
Space group P-1 (No. 2), 37 atoms in the conventional cell
Cell: a = 7.388 Å, b = 7.547 Å, c = 7.641 Å, α = 83.78 °, β = 68.47 °, γ = 65.88 °
Li ×2 at 0.3102 0.0530 0.4387; neighbours 6 O at 1.99–2.26 Å
Li ×2 at 0.1562 0.6074 0.8958; neighbours 6 O at 2.02–2.34 Å
Ni ×2 at 0.4540 0.6375 0.3652; neighbours 6 O at 1.85–1.89 Å
Ni ×2 at 0.3678 0.9047 0.0851; neighbours 6 O at 1.87–2.08 Å
Ni ×2 at 0.1817 0.4543 0.5458; neighbours 6 O at 1.85–2.06 Å
Ni ×2 at 0.0913 0.7285 0.2718; neighbours 6 O at 1.85–1.89 Å
Ni ×2 at 0.2695 0.1849 0.8194; neighbours 6 O at 1.85–1.88 Å
Ni ×1 at 0.0000 0.0000 0.0000; neighbours 6 O at 1.86–1.88 Å
O ×2 at 0.5703 0.7896 0.4276; neighbours 3 Ni at 1.86–2.06 Å, 2 Li at 2.11–2.24 Å
O ×2 at 0.6153 0.6636 0.1214; neighbours 3 Ni at 1.85–2.07 Å, 1 Li at 2.03 Å
O ×2 at 0.4995 0.9689 0.8401; neighbours 3 Ni at 1.86–1.88 Å, 1 Li at 2.06 Å
O ×2 at 0.6808 0.4919 0.7038; neighbours 3 Ni at 1.87–1.89 Å
O ×2 at 0.2303 0.8568 0.3356; neighbours 3 Ni at 1.87–1.88 Å, 1 Li at 2.11 Å
O ×2 at 0.2278 0.7786 0.0212; neighbours 3 Ni at 1.87–1.89 Å, 1 Li at 2.02 Å
O ×2 at 0.9369 0.6929 0.5152; neighbours 3 Ni at 1.85–2.03 Å, 1 Li at 1.99 Å
=====
In your letter, you question the “regulatory foundation” of the Department of Financial Institutions’ (“Department”) informal policy of requiring that all indicators of per share value equal or exceed $5. We have considered your arguments with respect to book value per share and we have modified our policy as follows. Rather than immediately disapprove an application when the resulting book value falls below $5, we have instituted a “greater scrutiny” standard. In such instances, in addition to our analysis of the current and historical trading values, we will consider the most recent CAMELS ratings of the institution, the length of time it will take, at the current earnings level, for the book value to rise to $5, and we will consider the ratio of book value to market value, and then compare that ratio to the ratios of similar sized institutions. If the trading price is considered adequate (in light of the CAMELS component and composite ratings) and the projected earnings performance will bring the book value to $5 per share within a reasonable period, then the proposal may be considered fair, just and equitable.
If you have any questions regarding this matter, please do not hesitate to call me.
Very truly yours,
Staff Counsel
October 24, 2005
Via Facsimile
Pasted in at this point: a table of results
/*
# EuSe with selenides of group 13 (computed, ±20 kJ/mol)

element,reaction,energy per formula unit of product (kJ/mol)
Al,Al2Se3 + EuSe → EuAl2Se4,-50
Ga,Ga2Se3 + EuSe → EuGa2Se4,-34
In,In2Se3 + EuSe → EuIn2Se4,-24

# EuSe with selenides of the lanthanides (±0.2 eV)

| element | reaction | reaction energy per formula unit formed (eV) | change in volume (%) |
| --- | --- | --- | --- |
| Pr | Pr2Se3 + EuSe ⟶ Pr2EuSe4 | −0.16 | −5.5 |
| Nd | Nd2Se3 + EuSe ⟶ Nd2EuSe4 | −0.14 | −5.4 |
| Sm | Sm2Se3 + EuSe ⟶ Sm2EuSe4 | −0.03 | −6.1 |
| Tb | Tb2Se3 + EuSe ⟶ Tb2EuSe4 | −0.06 | 5.9 |
| Dy | Dy2Se3 + EuSe ⟶ EuDy2Se4 | −0.17 | 5.9 |
| Ho | Ho2Se3 + EuSe ⟶ EuHo2Se4 | −0.29 | −5.7 |
| Er | Er2Se3 + EuSe ⟶ EuEr2Se4 | −0.29 | −5.5 |
| Tm | Tm2Se3 + EuSe ⟶ EuTm2Se4 | −0.30 | −5.4 |
| Lu | Lu2Se3 + EuSe ⟶ EuLu2Se4 | −0.26 | −4.9 |

# SnF4 with fluorides of the lanthanides (±1.5 kcal/mol)

| element | reaction | reaction energy per formula unit formed (kcal/mol) | change in volume (%) |
| --- | --- | --- | --- |
| La | LaF3 + SnF4 -> LaSnF7 | -13 | 23.4 |
| Sm | SmF3 + SnF4 -> SmSnF7 | -15 | 18.2 |
| Eu | EuF3 + SnF4 -> EuSnF7 | -14 | 17.9 |
| Lu | LuF3 + SnF4 -> LuSnF7 | -19 | 16.4 |

-----

## Relaxed crystal structures (computed, ±0.07 eV per atom)

CrGaSe3
Space group Pnma (No. 62), 20 atoms in the conventional cell
Cell: a = 10.085 Å, b = 3.725 Å, c = 12.349 Å
Cr ×4 at 0.4034 0.7500 0.6105; neighbours 6 Se at 2.54–2.59 Å
Ga ×4 at 0.2695 0.2500 0.7945; neighbours 4 Se at 2.38–2.40 Å
Se ×4 at 0.9258 0.7500 0.0944; neighbours 1 Ga at 2.40 Å, 3 Cr at 2.54 Å
Se ×4 at 0.0840 0.2500 0.3202; neighbours 2 Ga at 2.40 Å, 1 Cr at 2.59 Å
Se ×4 at 0.2688 0.7500 0.1045; neighbours 1 Ga at 2.38 Å, 2 Cr at 2.55 Å
Volume 116.0 Å³ per formula unit, formation energy -3.75 eV per formula unit

Ba2MgZrTiO6
Space group Immm (No. 71), 22 atoms in the conventional cell
Cell: a = 5.770 Å, b = 5.961 Å, c = 9.227 Å
Ba ×4 at 0.0000 0.0000 0.3076; neighbours 12 O at 2.80–3.46 Å
Mg ×2 at 0.5000 0.5000 0.5000; neighbours 4 O at 1.98 Å
Zr ×2 at 0.5000 0.0000 0.0000; neighbours 6 O at 2.07–2.17 Å
Ti ×2 at 0.0000 0.5000 0.0000; neighbours 6 O at 2.08–2.44 Å
O ×4 at 0.0000 0.5000 0.2646; neighbours 1 Zr at 2.17 Å, 1 Ti at 2.44 Å, 4 Ba at 2.96–3.01 Å
O ×8 at 0.2613 0.7381 0.5000; neighbours 1 Mg at 1.98 Å, 1 Zr at 2.07 Å, 1 Ti at 2.08 Å, 4 Ba at 2.80–3.46 Å
Volume 158.7 Å³ per formula unit, formation energy -31.64 eV per formula unit

PuGa
Space group I4/mmm (No. 139), 16 atoms in the conventional cell
Cell: a = 6.519 Å, c = 8.173 Å
Pu ×4 at 0.0000 0.5000 0.7500; neighbours 8 Ga at 3.11 Å, 10 Pu at 3.29–4.61 Å
Pu ×4 at 0.5000 0.5000 0.1925; neighbours 8 Ga at 3.14 Å, 5 Pu at 3.15–3.29 Å
Ga ×8 at 0.7057 0.7057 0.5000; neighbours 2 Ga at 2.68 Å, 8 Pu at 3.11–3.15 Å
Volume 43.4 Å³ per formula unit, formation energy -1.09 eV per formula unit

KSnF3
Space group P-1 (No. 2), 40 atoms in the conventional cell
Cell: a = 7.958 Å, b = 9.854 Å, c = 10.178 Å, α = 80.35 °, β = 72.36 °, γ = 74.26 °
K ×2 at 0.5390 0.8802 0.3657; neighbours 10 F at 2.62–3.42 Å
K ×2 at 0.0514 0.8492 0.3941; neighbours 9 F at 2.65–3.38 Å
K ×2 at 0.7453 0.5107 0.4907; neighbours 8 F at 2.60–2.83 Å
K ×2 at 0.7425 0.0236 0.9879; neighbours 7 F at 2.60–2.97 Å
Sn ×2 at 0.5447 0.6207 0.1424; neighbours 4 F at 2.03–2.26 Å
Sn ×2 at 0.0283 0.6425 0.1291; neighbours 4 F at 2.03–2.22 Å
Sn ×2 at 0.2763 0.2513 0.2515; neighbours 4 F at 2.02–2.41 Å
Sn ×2 at 0.7952 0.2183 0.2570; neighbours 4 F at 2.02–2.41 Å
*/
The article goes on here.
Mr. Brian Yuen
Acting Commissioner/Division of Examinations
California Department of Financial Institutions
300 South Spring Street, Suite 15513
Los Angeles, CA 90013-1204
Re: ________ Stock Split Application
Dear Brian:
The following discussion relates to the application (Application) of ________ Bank (Bank) with the Department of Financial Institutions (DFI) for a stock permit which would enable the Bank to split its outstanding common stock on a two-for-one basis to shareholders of record on September 30, 2005 and distribute the split shares on October 31, 2005.
On September 15, 2005 the Board of Directors the Bank approved a two-for-one stock split of the Bank’s outstanding common stock. Prior to passing the resolution, the Bank consulted investment bankers to evaluate the market impact of such a stock split. The Board also considered the Bank’s capital position, its current regulatory standing, access to capital markets and possible impact on trading volumes. Following the adoption of a resolution approving the stock split, the Bank issued a press release dated September 15, announcing the stock split subject to regulatory approval (a copy of which is attached).
On September 22, 2005 this firm filed the Application seeking issuance of a stock permit pursuant to Section 691 of the California Financial Code (Code) to split the Bank’s shares in a two-for-one stock split. Attached is a copy of the application as filed. On October 20, 2005, in a conversation between DFI counsel Paul Creighton and ________ of this firm, we were informed of an informal “policy” of the DFI by which such applications are denied if the resultant per share book value of the applicant would be less than $5.00. While we were not told that the Application has been denied, we were asked to revise the proposed split so that the per share book value following the split would be consistent with the “policy.” The purpose of this letter is to request that the Application be approved even if the post-split per share is less than $5.00. We submit that there are no sound policy reasons to deny the application.
No Statutory or Regulatory Foundation for DFI “Policy”
Initially we wish to inform you that the foundations for the “policy” are neither statutorily based in the Code nor located in the California Code of Regulation. Moreover, in searching the DFI website, we were unable to locate any reference to the “policy.” In fact, despite our active representation of numerous state chartered banks over many years, the above referenced conversation between Mr. Creighton and _________ was the first knowledge that anyone in our firm had concerning the existence of the “policy” concerning post-split book value limitations. Nor were the Bank’s management or its outside auditors or investment bankers aware of the “policy.” We raise this particular issue since we believe that the appropriate location for “bright line” requirements in considering applications to the DFI is in either the Code or in written regulations of the DFI. To maintain secret “bright line” policies is contrary to good regulatory process and does not give the regulated entity fair understanding of its rights and responsibilities.
No Legitimate Policy Concerns Raised by the Application
On October 24, 2005, 1 contacted Ken Sayre-Peterson to determine the background and enforcement of the “policy” on post-split book value. He informed me that this has been an informal policy of the DFI for many years dating back to retired DFI General Counsel James Carrig. He also stated that the underlying premise of the “policy” is that the DFI wished to avoid having its regulated entities become “penny stocks” and that Mr. Carrig decided to adopt a policy which to some extent mirrored a similar policy of the California Department of Corporations. Mr. Sayre-Peterson confirmed that the “policy” has never formally been promulgated as a regulation nor has the DFI taken any steps to validate its premise. He also agreed that, since the “policy” is an informal one, it does not bind the Commissioner to adhere to it in every case and confirmed that an applicant can submit offsetting factors that could lead the DFI to issue the stock permit despite the “policy.”
The Bank’s Stock is not a Penny Stock
As demonstrated by Attachment A to the Application, the Bank’s stock is not and, following the split, will not be a “penny stock.” In fact, recently the Bank’s stock has traded as high as $30 and is currently trading in the mid-$20s. These trading multiples represent approximately 3 times book value and, based on trading multiples reported by Carpenter & Company, are in line with levels reported for peer community banks, which as of September 30 were averaging 2.66 times book value. Thus, it is unlikely that a stock market adjustment affecting bank stocks generally would disproportionately effect the Bank’s stock or cause it to become a “penny stock.” Assuming that the Bank’s post-split pricing multiples reflect the stock split, it can be assumed that the trading will settle at one-half of the current price, thus resulting in trading at $12.50 plus or minus per share. This is not a “penny stock” price.
No Safety and Soundness Consideration for the Application
The Bank is a “well capitalized,” “well managed” institution that has a current composite CAMELS rating of “1.” The Bank’s total capital ratio is 14.68% and its Tier 1 risk based capital ratio is 13.47%. There is nothing to suggest that the Bank’s performance will suffer if the Application is granted. Moreover, the Bank has consistently demonstrated that its access to capital in the market is exemplary. Acting under DFI stock permits since the initial offering of its stock, the Bank has had three follow-on offerings raising $8.25 million, $12.5 million and $20 million respectively. The purpose of the stock split is to provide more liquidity in the Bank’s stock and to promote active trading of its stock. This would not adversely affect the Bank or its regulatory standing. To the contrary, an active market in the Bank’s stock will positively influence the Bank’s overall performance in response to the expectations of its shareholders.
Negative Impact of Denial of Application
Although the Bank’s press release announcing the proposed stock split explicitly stated that the split was subject to regulatory approval, the Bank has significant concerns that, given the lapse of time since the announcement and the expected upcoming distribution date of October 31, the Bank’s shareholders will react very negatively to a subsequent announcement that the Application has been denied or modified. Such an announcement will send an unjustified message to the marketplace that there are regulatory misgivings with respect to the Bank which is simply not the case. Had the Bank been aware of the “policy” or had the DFI informed the Bank of its policy before a full month had lapsed from filing the Application, the Bank would have had time to address the issues by revising the level of the split to, say, a three-for-two split. However, now with only one week before the distribution is scheduled to take place, such mitigation is not realistically possible. In fact the practical limitations of calling a Board meeting, issuing a press release contradicting the prior release and working with the stock transfer agent to issue a revised level of stock is virtually impossible. The Bank submits that these factors should be considered by the DFI in making a decision to permit the proposed stock split even if the DFI believes that it should preserve its “policy.”
We submit that the Application should be approved as submitted and that the approval should be forthcoming on a timely basis allowing for distribution of the split shares on October 31. We believe that the “policy” is at best a guide for the DFI not an enforceable regulatory or legal requirement. We also believe that the reasons for the “policy” are not present in the Application and thus should not be applied to this case. The Bank assures the DFI that, had it been aware of the “policy,” it would have complied even if it disagreed with the “policy.” However, given the stealth nature of the “policy,” the Bank should not be penalized for its lack of knowledge or for its failure to comply with an unpublished, informal ” policy.” Please let me know if there are additional materials that we can provide to you. Thank you for your cooperation.
Sincerely yours,